Request.
Copy the lines below exactly.

Material.
Relaxed crystal structure (computed, ±3 kJ/mol per atom)

Ca2MnAl2BSi4O16
Space group P-1 (No. 2), 52 atoms in the conventional cell
Cell: a = 7.142 Å, b = 8.964 Å, c = 9.168 Å, α = 88.14 °, β = 76.71 °, γ = 82.09 °
Ca ×2 at 0.2468 0.3898 0.6599; neighbours 7 O at 2.28–2.86 Å
Ca ×2 at 0.8134 0.0759 0.8980; neighbours 8 O at 2.25–3.07 Å
Mn ×2 at 0.2287 0.1143 0.4120; neighbours 6 O at 2.03–2.65 Å
Al ×2 at 0.9480 0.2581 0.2015; neighbours 6 O at 1.83–2.00 Å
Al ×2 at 0.6460 0.4250 0.0652; neighbours 6 O at 1.87–1.92 Å
Si ×2 at 0.7822 0.2360 0.5510; neighbours 4 O at 1.59–1.65 Å
Si ×2 at 0.7821 0.5237 0.7234; neighbours 4 O at 1.59–1.65 Å
Si ×2 at 0.2995 0.0073 0.7488; neighbours 4 O at 1.60–1.64 Å
Si ×2 at 0.3593 0.2323 0.9832; neighbours 4 O at 1.61–1.66 Å
B ×2 at 0.5363 0.2885 0.3664; neighbours 4 O at 1.43–1.52 Å
O ×2 at 0.9380 0.1882 0.3967; neighbours 1 Si at 1.61 Å, 1 Al at 1.87 Å, 1 Mn at 2.13 Å
O ×2 at 0.7604 0.0978 0.6632; neighbours 1 Si at 1.59 Å, 1 Mn at 2.03 Å, 1 Ca at 2.27 Å
O ×2 at 0.5746 0.3126 0.5151; neighbours 1 B at 1.48 Å, 1 Si at 1.65 Å, 1 Ca at 2.43 Å
O ×2 at 0.8630 0.3700 0.6258; neighbours 2 Si at 1.63 Å, 1 Ca at 2.86 Å
O ×2 at 0.9804 0.5641 0.7530; neighbours 1 Si at 1.59 Å, 1 Al at 1.83 Å, 1 Ca at 2.30 Å
O ×2 at 0.6756 0.6455 0.6185; neighbours 1 B at 1.52 Å, 1 Si at 1.65 Å, 1 Mn at 2.34 Å, 1 Ca at 2.50 Å
O ×2 at 0.6207 0.4973 0.8726; neighbours 1 Si at 1.61 Å, 2 Al at 1.90 Å
O ×2 at 0.4625 0.8749 0.6581; neighbours 1 B at 1.49 Å, 1 Si at 1.64 Å, 1 Mn at 2.17 Å
O ×2 at 0.1220 0.9271 0.8503; neighbours 1 Si at 1.63 Å, 1 Al at 1.90 Å, 2 Ca at 2.37–2.45 Å
O ×2 at 0.2274 0.1343 0.6395; neighbours 1 Si at 1.60 Å, 1 Mn at 2.10 Å, 1 Ca at 2.33 Å
O ×2 at 0.3903 0.0844 0.8725; neighbours 2 Si at 1.64 Å, 2 Ca at 2.75–3.07 Å
O ×2 at 0.5677 0.2445 0.0173; neighbours 1 Si at 1.61 Å, 1 Al at 1.88 Å, 1 Ca at 2.25 Å
O ×2 at 0.2846 0.3842 0.9007; neighbours 1 Si at 1.62 Å, 1 Al at 1.90 Å, 1 Ca at 2.28 Å
O ×2 at 0.2079 0.1822 0.1327; neighbours 1 Si at 1.63 Å, 1 Al at 1.86 Å, 1 Ca at 2.37 Å, 1 Mn at 2.65 Å
O ×2 at 0.6736 0.3577 0.2551; neighbours 1 B at 1.43 Å, 2 Al at 1.87–2.00 Å, 1 Ca at 2.59 Å
O ×2 at 0.9013 0.3158 0.0053; neighbours 2 Al at 1.92–1.95 Å, 1 Ca at 2.60 Å
Volume 282.9 Å³ per formula unit, formation energy -7835 kJ/mol

* * *

Relaxed crystal structures (±0.03 eV per atom)

Ca2MnAl2BSi4O15
Space group P-1 (No. 2), 50 atoms in the conventional cell
Cell: a = 7.230 Å, b = 8.674 Å, c = 9.112 Å, α = 87.58 °, β = 76.48 °, γ = 81.24 °
Ca ×2 at 0.2469 0.3874 0.6721; neighbours 7 O at 2.21–3.03 Å
Ca ×2 at 0.8436 0.1123 0.8996; neighbours 6 O at 2.21–2.80 Å
Mn ×2 at 0.2325 0.1168 0.3961; neighbours 5 O at 2.04–2.49 Å
Al ×2 at 0.9515 0.2609 0.1830; neighbours 6 O at 1.78–2.08 Å
Al ×2 at 0.6574 0.4193 0.0620; neighbours 6 O at 1.80–1.95 Å
Si ×2 at 0.7835 0.2128 0.5493; neighbours 3 O at 1.60–1.63 Å
Si ×2 at 0.7769 0.5096 0.7246; neighbours 4 O at 1.58–1.68 Å
Si ×2 at 0.3070 0.0083 0.7424; neighbours 4 O at 1.61–1.64 Å
Si ×2 at 0.3646 0.2242 0.9843; neighbours 4 O at 1.60–1.66 Å
B ×2 at 0.5336 0.2944 0.3723; neighbours 4 O at 1.41–1.53 Å
O ×2 at 0.9465 0.1705 0.3983; neighbours 1 Si at 1.60 Å, 1 Mn at 2.04 Å, 1 Al at 2.08 Å
O ×2 at 0.5773 0.2994 0.5245; neighbours 1 B at 1.50 Å, 1 Si at 1.62 Å, 1 Ca at 2.47 Å
O ×2 at 0.8484 0.3269 0.6602; neighbours 2 Si at 1.63–1.68 Å, 2 Ca at 2.80–3.03 Å
O ×2 at 0.9728 0.5675 0.7339; neighbours 1 Si at 1.59 Å, 1 Al at 1.90 Å, 1 Ca at 2.30 Å

Reply.
Relaxed crystal structure (computed, ±3 kJ/mol per atom)

Ca2MnAl2BSi4O16
Space group P-1 (No. 2), 52 atoms in the conventional cell
Cell: a = 7.142 Å, b = 8.964 Å, c = 9.168 Å, α = 88.14 °, β = 76.71 °, γ = 82.09 °
Ca ×2 at 0.2468 0.3898 0.6599; neighbours 7 O at 2.28–2.86 Å
Ca ×2 at 0.8134 0.0759 0.8980; neighbours 8 O at 2.25–3.07 Å
Mn ×2 at 0.2287 0.1143 0.4120; neighbours 6 O at 2.03–2.65 Å
Al ×2 at 0.9480 0.2581 0.2015; neighbours 6 O at 1.83–2.00 Å
Al ×2 at 0.6460 0.4250 0.0652; neighbours 6 O at 1.87–1.92 Å
Si ×2 at 0.7822 0.2360 0.5510; neighbours 4 O at 1.59–1.65 Å
Si ×2 at 0.7821 0.5237 0.7234; neighbours 4 O at 1.59–1.65 Å
Si ×2 at 0.2995 0.0073 0.7488; neighbours 4 O at 1.60–1.64 Å
Si ×2 at 0.3593 0.2323 0.9832; neighbours 4 O at 1.61–1.66 Å
B ×2 at 0.5363 0.2885 0.3664; neighbours 4 O at 1.43–1.52 Å
O ×2 at 0.9380 0.1882 0.3967; neighbours 1 Si at 1.61 Å, 1 Al at 1.87 Å, 1 Mn at 2.13 Å
O ×2 at 0.7604 0.0978 0.6632; neighbours 1 Si at 1.59 Å, 1 Mn at 2.03 Å, 1 Ca at 2.27 Å
O ×2 at 0.5746 0.3126 0.5151; neighbours 1 B at 1.48 Å, 1 Si at 1.65 Å, 1 Ca at 2.43 Å
O ×2 at 0.8630 0.3700 0.6258; neighbours 2 Si at 1.63 Å, 1 Ca at 2.86 Å
O ×2 at 0.9804 0.5641 0.7530; neighbours 1 Si at 1.59 Å, 1 Al at 1.83 Å, 1 Ca at 2.30 Å
O ×2 at 0.6756 0.6455 0.6185; neighbours 1 B at 1.52 Å, 1 Si at 1.65 Å, 1 Mn at 2.34 Å, 1 Ca at 2.50 Å
O ×2 at 0.6207 0.4973 0.8726; neighbours 1 Si at 1.61 Å, 2 Al at 1.90 Å
O ×2 at 0.4625 0.8749 0.6581; neighbours 1 B at 1.49 Å, 1 Si at 1.64 Å, 1 Mn at 2.17 Å
O ×2 at 0.1220 0.9271 0.8503; neighbours 1 Si at 1.63 Å, 1 Al at 1.90 Å, 2 Ca at 2.37–2.45 Å
O ×2 at 0.2274 0.1343 0.6395; neighbours 1 Si at 1.60 Å, 1 Mn at 2.10 Å, 1 Ca at 2.33 Å
O ×2 at 0.3903 0.0844 0.8725; neighbours 2 Si at 1.64 Å, 2 Ca at 2.75–3.07 Å
O ×2 at 0.5677 0.2445 0.0173; neighbours 1 Si at 1.61 Å, 1 Al at 1.88 Å, 1 Ca at 2.25 Å
O ×2 at 0.2846 0.3842 0.9007; neighbours 1 Si at 1.62 Å, 1 Al at 1.90 Å, 1 Ca at 2.28 Å
O ×2 at 0.2079 0.1822 0.1327; neighbours 1 Si at 1.63 Å, 1 Al at 1.86 Å, 1 Ca at 2.37 Å, 1 Mn at 2.65 Å
O ×2 at 0.6736 0.3577 0.2551; neighbours 1 B at 1.43 Å, 2 Al at 1.87–2.00 Å, 1 Ca at 2.59 Å
O ×2 at 0.9013 0.3158 0.0053; neighbours 2 Al at 1.92–1.95 Å, 1 Ca at 2.60 Å
Volume 282.9 Å³ per formula unit, formation energy -7835 kJ/mol

* * *

Relaxed crystal structures (±0.03 eV per atom)

Ca2MnAl2BSi4O15
Space group P-1 (No. 2), 50 atoms in the conventional cell
Cell: a = 7.230 Å, b = 8.674 Å, c = 9.112 Å, α = 87.58 °, β = 76.48 °, γ = 81.24 °
Ca ×2 at 0.2469 0.3874 0.6721; neighbours 7 O at 2.21–3.03 Å
Ca ×2 at 0.8436 0.1123 0.8996; neighbours 6 O at 2.21–2.80 Å
Mn ×2 at 0.2325 0.1168 0.3961; neighbours 5 O at 2.04–2.49 Å
Al ×2 at 0.9515 0.2609 0.1830; neighbours 6 O at 1.78–2.08 Å
Al ×2 at 0.6574 0.4193 0.0620; neighbours 6 O at 1.80–1.95 Å
Si ×2 at 0.7835 0.2128 0.5493; neighbours 3 O at 1.60–1.63 Å
Si ×2 at 0.7769 0.5096 0.7246; neighbours 4 O at 1.58–1.68 Å
Si ×2 at 0.3070 0.0083 0.7424; neighbours 4 O at 1.61–1.64 Å
Si ×2 at 0.3646 0.2242 0.9843; neighbours 4 O at 1.60–1.66 Å
B ×2 at 0.5336 0.2944 0.3723; neighbours 4 O at 1.41–1.53 Å
O ×2 at 0.9465 0.1705 0.3983; neighbours 1 Si at 1.60 Å, 1 Mn at 2.04 Å, 1 Al at 2.08 Å
O ×2 at 0.5773 0.2994 0.5245; neighbours 1 B at 1.50 Å, 1 Si at 1.62 Å, 1 Ca at 2.47 Å
O ×2 at 0.8484 0.3269 0.6602; neighbours 2 Si at 1.63–1.68 Å, 2 Ca at 2.80–3.03 Å
O ×2 at 0.9728 0.5675 0.7339; neighbours 1 Si at 1.59 Å, 1 Al at 1.90 Å, 1 Ca at 2.30 Å